She felt like she’d done something wrong, and dipped under the water so she didn’t look as dazed as she felt. When she came up, Cam and River were laughing as they swam closer. Dylan’s head popped up not too far away, and she averted her eyes before he could read her expression.

Next comes numbers from a calculation. The text continues afterwards.
=====
## Relaxed crystal structures (calculated, from a machine-learned potential, ±0.05 eV per atom)

RbInF3
Space group Fm-3m (No. 225), 40 atoms in the conventional cell
Cell: a = 9.211 Å
Rb ×8; neighbours 12 F at 3.27 Å
In ×4; neighbours 6 F at 2.55 Å
In ×4; neighbours 6 F at 2.06 Å
F ×24; neighbours 2 In at 2.06–2.55 Å, 4 Rb at 3.27 Å
Volume 97.7 Å³ per formula unit, formation energy -13.22 eV per formula unit
Same arrangement of atoms: KInBr3, RbTlCl3, CsInF3, KTlF3

LiVO2F
Space group Pnma (No. 62), 20 atoms in the conventional cell
Cell: a = 13.515 Å, b = 3.493 Å, c = 4.709 Å
Li ×4; neighbours 3 F at 1.87–2.21 Å, 3 O at 2.02–2.25 Å
V ×4; neighbours 4 O at 1.62–1.97 Å, 1 F at 1.95 Å
O ×4; neighbours 3 V at 1.92–1.97 Å, 1 Li at 2.02 Å
O ×4; neighbours 1 V at 1.62 Å, 2 Li at 2.25 Å
F ×4; neighbours 3 Li at 1.87–2.21 Å, 1 V at 1.95 Å
Volume 55.6 Å³ per formula unit, formation energy -13.67 eV per formula unit

Ni3Fe4P6O24
Space group P-1 (No. 2), 37 atoms in the conventional cell
Cell: a = 6.287 Å, b = 7.872 Å, c = 9.149 Å, α = 104.54 °, β = 108.67 °, γ = 101.23 °
Fe ×2; neighbours 6 O at 1.86–2.08 Å
Fe ×2; neighbours 6 O at 1.88–2.17 Å
Ni ×2; neighbours 5 O at 1.97–2.05 Å
Ni ×1; neighbours 6 O at 2.01–2.19 Å
P ×2; neighbours 4 O at 1.51–1.55 Å
P ×2; neighbours 4 O at 1.50–1.56 Å
P ×2; neighbours 4 O at 1.49–1.55 Å
O ×2; neighbours 1 P at 1.50 Å, 1 Fe at 1.91 Å
O ×2; neighbours 1 P at 1.52 Å, 1 Fe at 1.86 Å
O ×2; neighbours 1 P at 1.54 Å, 2 Ni at 1.97–2.19 Å
O ×2; neighbours 1 P at 1.54 Å, 1 Ni at 2.03 Å, 1 Fe at 2.08 Å
O ×2; neighbours 1 P at 1.55 Å, 1 Ni at 2.04 Å, 1 Fe at 2.06 Å
O ×2; neighbours 1 P at 1.51 Å, 1 Fe at 1.88 Å
O ×2; neighbours 1 P at 1.49 Å, 1 Ni at 2.01 Å
O ×2; neighbours 1 P at 1.56 Å, 1 Fe at 2.04 Å, 1 Ni at 2.14 Å
O ×2; neighbours 1 P at 1.55 Å, 1 Ni at 1.98 Å, 1 Fe at 2.00 Å
O ×2; neighbours 1 P at 1.55 Å, 2 Fe at 2.01–2.17 Å
O ×2; neighbours 1 P at 1.55 Å, 1 Fe at 2.00 Å, 1 Ni at 2.05 Å
O ×2; neighbours 1 P at 1.55 Å, 2 Fe at 2.01–2.07 Å
Volume 396.2 Å³ per formula unit, formation energy -79.93 eV per formula unit

DyNbO4
Space group I4_1/amd (No. 141), 24 atoms in the conventional cell
Cell: a = 7.247 Å, c = 6.638 Å
Dy ×4; neighbours 8 O at 2.28–2.52 Å
Nb ×4; neighbours 4 O at 1.84 Å
O ×16; neighbours 1 Nb at 1.84 Å, 2 Dy at 2.28–2.52 Å
Volume 87.2 Å³ per formula unit, formation energy -19.87 eV per formula unit
Same arrangement of atoms: NdAsO4, BiVO4, YAsO4, TmAsO4

BaS2O4
Space group P2_1/c (No. 14), 56 atoms in the conventional cell
Cell: a = 7.103 Å, b = 7.582 Å, c = 18.851 Å, β = 111.40 °
Ba ×4; neighbours 8 O at 2.68–3.32 Å, 1 S at 3.09 Å
Ba ×4; neighbours 9 O at 2.65–3.34 Å
S ×4; neighbours 1 O at 1.59 Å, 1 S at 2.10 Å
S ×4; neighbours 1 O at 1.59 Å, 1 S at 2.03 Å, 1 Ba at 3.09 Å
S ×4; neighbours 3 O at 1.46 Å, 1 S at 2.10 Å
S ×4; neighbours 3 O at 1.45–1.47 Å, 1 S at 2.03 Å
O ×4; neighbours 1 S at 1.46 Å, 2 Ba at 2.77–2.85 Å
O ×4; neighbours 1 S at 1.46 Å, 3 Ba at 2.77–3.34 Å
O ×4; neighbours 1 S at 1.47 Å, 2 Ba at 2.72–2.88 Å
O ×4; neighbours 1 S at 1.47 Å, 2 Ba at 2.68–2.78 Å
O ×4; neighbours 1 S at 1.46 Å, 2 Ba at 2.84–3.32 Å
O ×4; neighbours 1 S at 1.45 Å, 1 Ba at 2.79 Å
O ×4; neighbours 1 S at 1.59 Å, 2 Ba at 2.65–2.72 Å
O ×4; neighbours 1 S at 1.59 Å, 3 Ba at 2.81–2.94 Å
Volume 118.1 Å³ per formula unit, formation energy -13.11 eV per formula unit

MgHo2Se4
Space group I2_12_12_1 (No. 24), 28 atoms in the conventional cell
Cell: a = 8.394 Å, b = 9.409 Å, c = 9.409 Å
=====
Back to the text.

“I can’t believe you screamed like that,” Cam taunted lovingly.

River’s cheeks were pink, and not just from the sunburn they likely all had. “Shut up. It was really high.”

“Are you afraid of heights?” Ashley asked, taking her seat on the rock again.

If either of them had noticed the compromising position she’d been in, they didn’t mention it, and she tried to convince her pulse to return to normal.

/*
Crystal structures (computed, ±0.03 eV/atom)

Na4ZnSnSiP2O12
Space group Cc (No. 9), 252 atoms in the conventional cell
Cell: a = 15.565 Å, b = 8.917 Å, c = 21.461 Å, β = 90.03 °
Na: neighbours 6 to 8 O at 2.23–3.00 Å
Zn: neighbours 5 to 6 O at 1.92–2.33 Å
Si: neighbours 4 O at 1.58–1.67 Å
Sn: neighbours 6 O at 1.97–2.12 Å
P: neighbours 4 O at 1.50–1.57 Å
O: neighbours 0 to 1 Si at 1.58–1.67 Å, 0 to 1 Zn at 1.92–2.33 Å, 1 to 4 Na at 2.23–3.00 Å, 0 to 1 P at 1.50–1.57 Å, 0 to 1 Sn at 1.97–2.12 Å
Volume 248.2 Å³ per formula unit, formation energy −2.447 eV/atom

Na5ZnSn3SiP5O24
Space group P1 (No. 1), 117 atoms in the conventional cell
Cell: a = 8.756 Å, b = 8.767 Å, c = 21.905 Å, α = 89.91 °, β = 89.91 °, γ = 60.21 °
Na: neighbours 6 to 8 O at 2.24–3.02 Å
Zn: neighbours 5 to 6 O at 1.92–2.31 Å
Si: neighbours 4 O at 1.59–1.64 Å
Sn: neighbours 6 O at 1.94–2.13 Å
P: neighbours 4 O at 1.49–1.58 Å
O: neighbours 0 to 1 P at 1.49–1.58 Å, 0 to 1 Zn at 1.92–2.31 Å, 0 to 3 Na at 2.24–3.02 Å, 0 to 1 Sn at 1.94–2.13 Å, 0 to 1 Si at 1.59–1.64 Å
Volume 486.5 Å³ per formula unit, formation energy −2.425 eV/atom

Na6ZnSn3Si2P4O24
Space group P1 (No. 1), 40 atoms in the conventional cell
Cell: a = 8.831 Å, b = 8.840 Å, c = 8.857 Å, α = 60.38 °, β = 60.30 °, γ = 60.22 °
Na ×1 at 0.4945 0.0010 0.9996; neighbours 6 O at 2.39–2.49 Å
Na ×1 at 0.9988 0.5141 0.4804; neighbours 6 O at 2.36–2.61 Å
Na ×1 at 0.5888 0.3873 0.7635; neighbours 8 O at 2.36–3.04 Å
Na ×1 at 0.3847 0.6264 0.2336; neighbours 7 O at 2.28–2.70 Å
Na ×1 at 0.1258 0.2707 0.2242; neighbours 7 O at 2.25–2.83 Å
Na ×1 at 0.8942 0.7463 0.7751; neighbours 8 O at 2.31–2.80 Å
Zn ×1 at 0.1440 0.6505 0.0503; neighbours 5 O at 1.99–2.17 Å
Si ×1 at 0.2488 0.4502 0.7538; neighbours 4 O at 1.60–1.64 Å
Si ×1 at 0.7464 0.5486 0.2524; neighbours 4 O at 1.59–1.65 Å
Sn ×1 at 0.6510 0.1409 0.5587; neighbours 6 O at 1.97–2.09 Å
Sn ×1 at 0.8467 0.3548 0.9426; neighbours 6 O at 1.98–2.12 Å
Sn ×1 at 0.3483 0.8572 0.4434; neighbours 6 O at 1.98–2.11 Å
P ×1 at 0.9629 0.0523 0.7377; neighbours 4 O at 1.49–1.56 Å
P ×1 at 0.0368 0.9518 0.2643; neighbours 4 O at 1.50–1.56 Å
P ×1 at 0.5365 0.7498 0.7644; neighbours 4 O at 1.50–1.56 Å
P ×1 at 0.4705 0.2365 0.2444; neighbours 4 O at 1.51–1.55 Å
O ×1 at 0.4173 0.2609 0.7250; neighbours 1 Si at 1.63 Å, 1 Sn at 1.98 Å, 2 Na at 2.49 Å
O ×1 at 0.7147 0.5766 0.7497; neighbours 1 P at 1.56 Å, 1 Sn at 2.12 Å, 3 Na at 2.36–2.80 Å
O ×1 at 0.5667 0.7346 0.2669; neighbours 1 Si at 1.63 Å, 1 Sn at 1.99 Å, 2 Na at 2.42–2.46 Å
O ×1 at 0.2988 0.4006 0.2737; neighbours 1 P at 1.51 Å, 3 Na at 2.29–2.60 Å
O ×1 at 0.1095 0.0498 0.5457; neighbours 1 P at 1.55 Å, 1 Sn at 2.06 Å, 1 Na at 2.51 Å
O ×1 at 0.0148 0.8730 0.8824; neighbours 1 P at 1.49 Å, 1 Zn at 1.99 Å, 1 Na at 2.56 Å
O ×1 at 0.8980 0.9612 0.4565; neighbours 1 P at 1.54 Å, 1 Sn at 2.03 Å, 1 Na at 2.50 Å
O ×1 at 0.9754 0.1354 0.1176; neighbours 1 P at 1.53 Å, 1 Sn at 2.01 Å, 1 Na at 2.83 Å
O ×1 at 0.5927 0.8993 0.7475; neighbours 1 P at 1.55 Å, 1 Sn at 2.08 Å, 2 Na at 2.39–2.42 Å
O ×1 at 0.0580 0.4467 0.7715; neighbours 1 Si at 1.63 Å, 1 Sn at 1.98 Å, 2 Na at 2.31–2.61 Å
O ×1 at 0.4233 0.0877 0.2492; neighbours 1 P at 1.54 Å, 1 Sn at 2.07 Å, 2 Na at 2.36–2.39 Å
O ×1 at 0.9316 0.5560 0.2321; neighbours 1 Si at 1.59 Å, 1 Zn at 2.01 Å, 2 Na at 2.25–2.37 Å
O ×1 at 0.4820 0.8056 0.6002; neighbours 1 P at 1.53 Å, 1 Sn at 2.00 Å, 1 Na at 3.04 Å
O ×1 at 0.2505 0.4618 0.9272; neighbours 1 Si at 1.60 Å, 1 Zn at 2.02 Å, 2 Na at 2.36–2.48 Å
*/

“Maybe a little,” River said, decidedly pouty, and it was so cute she felt a pang in her chest.

“I thought you were just nervous!” she cried, afraid she’d put him in an awkward position. “You were very brave, if that helps,” she said, and tried not to laugh at his dry look.

“Don’t patronize me,” he drawled, and Ashley chuckled before grabbing his hand and pulling him up onto the rock next to her. His thigh brushed hers, skin to skin, and it was like anelectric shock, despite how thoroughly she’d mapped his back just a bit ago.

“Yeah, that’s my job,” Dylan said, and floated over beside Cameron.

“It was fun, though, wasn’t it?” she asked, and she could still feel Dylan’s lips against hers, a lick of warmth in her stomach. He was acting totally normal. She was trying to. Was she managing? Was it obvious?

Did Dylan even care?

“I’d do it again,” Cameron said, and Ashley arched a brow, pushing her troubling thoughts away.

“The hike and all?” she asked. “How are your feet?”

“Oh, I’m going to be incredibly sore tomorrow. You’ll just have to go easy on me,” he said, matter of fact.

Ashley grinned evilly. “You mean you don’t enjoy the feeling of your sore muscles screaming at every move you make?”

He winced. “Not particularly.”

“You’re a masochist, confirmed,” River interjected.

Ashley shrugged. She loved feeling her muscles burn, knowing that she was pushing herself further.

“You don’t like jelly legs?” she questioned.

Cam smirked. “Only from an orgasm.”

Ashley’s mouth popped open in surprise while River snorted, looking particularly proud of himself, and she rolled her eyes.

Wouldn’t know what that was like,she said to herself.

Most people she hooked up with were intimidated by her, an alpha, and rarely did she come away from an encounter with shaky legs. They expected her to take charge, which was hot when she was in the mood, but sometimes Ashley wanted to be the one thrown around, not doing the throwing.

Anyway… what were they talking about?

Ashley kicked her legs in the water, and tilted her face up to the sun.

“We’re at the bottom of the waterfall,” she said, knocking an elbow into River.

“I like the way you think,” he practically purred, and he sounded so attractive Ashley’s cheeks flamed.

Chills sprinkled over her skin, and she told herself it was from the sun she’d gotten, the contrast of it with the cool water.

“Hold on, I’ll grab the stash,” River said.

Unrelated to the piece above, a data listing:
'''
## Polymorphs of Na3ZnGeP3O12 (calculated, ±3 kcal/mol)

1) Cc, 227.8 Å³ per formula unit, energy above the lowest 1.3 kcal/mol; a = 14.886 Å, b = 8.665 Å, c = 8.582 Å, β = 124.6 °
   Na: 6 to 9 O at 2.27–3.04 Å
   Zn: 6 O at 1.91–2.16 Å
   Ge: 6 O at 1.85–1.97 Å
   P: 4 O at 1.48–1.59 Å
   O: 1 P at 1.48–1.59 Å, 0 to 1 Zn at 1.91–2.16 Å, 0 to 3 Na at 2.27–3.04 Å, 0 to 1 Ge at 1.85–1.97 Å
2) Cc, 225.7 Å³ per formula unit, energy above the lowest 0.0 kcal/mol; a = 14.970 Å, b = 8.608 Å, c = 21.019 Å, β = 90.7 °
   Na: 6 to 9 O at 2.21–3.04 Å
   Zn: 6 O at 1.90–2.23 Å
   Ge: 6 O at 1.85–2.02 Å
   P: 4 O at 1.48–1.59 Å
   O: 1 P at 1.48–1.59 Å, 0 to 1 Zn at 1.90–2.23 Å, 1 to 3 Na at 2.21–3.04 Å, 0 to 1 Ge at 1.85–2.02 Å


## Polymorphs of Na3ZnHfP3O12 (±13 kJ/mol)

a) Cc, 250.3 Å³ per formula unit, relative energy 11.3 kJ/mol; a = 15.410 Å, b = 8.882 Å, c = 21.944 Å, β = 90.3 °
   Na: 6 to 8 O at 2.27–3.04 Å
   Hf: 6 O at 1.99–2.14 Å
   Zn: 6 O at 1.94–2.28 Å
   P: 4 O at 1.49–1.57 Å
   O: 1 P at 1.49–1.57 Å, 0 to 1 Zn at 1.94–2.28 Å, 0 to 3 Na at 2.27–3.04 Å, 0 to 1 Hf at 1.99–2.14 Å
b) Cc, 255.4 Å³ per formula unit, relative energy 0.0 kJ/mol; a = 15.290 Å, b = 8.872 Å, c = 9.015 Å, β = 123.3 °
   Na: 5 to 8 O at 2.28–2.77 Å
   Hf: 6 O at 2.03–2.10 Å
   Zn: 6 O at 1.98–2.18 Å
   P: 4 O at 1.50–1.56 Å
   O: 1 P at 1.50–1.56 Å, 0 to 1 Zn at 1.98–2.18 Å, 1 to 2 Na at 2.28–2.77 Å, 0 to 1 Hf at 2.03–2.10 Å
'''
The piece goes on here.

He clumsily clamored over the rocks and walked over to their pile of stuff, rummaging through one of their bags.